Most farmers and ranchers put bookkeeping at the bottom of the list of preferred chores. Producing crops and livestock is what they do best. It's the rare producer who has a keen desire for record keeping.
However, one of the most important tasks bestowed upon small business owners at year-end is getting financial records in order for last-minute tax planning, tax preparation, and financial analysis.
=====
## Crystal structures of CdFe2O4 (computed, from a machine-learned potential, ±5 kJ/mol)

a) Pnma, 72.6 Å³ per formula unit, energy above the lowest 15.0 kJ/mol; a = 9.194 Å, b = 2.977 Å, c = 10.611 Å
   Cd: 8 O at 2.32–2.60 Å
   Fe: 6 O at 1.97–2.07 Å
   O: 3 Fe at 1.97–2.07 Å, 2 Cd at 2.32–2.60 Å

b) Fd-3m, 81.5 Å³ per formula unit, energy above the lowest 0.0 kJ/mol; a = 8.670 Å
   Cd: 4 O at 2.13 Å
   Fe: 6 O at 2.03 Å
   O: 3 Fe at 2.03 Å, 1 Cd at 2.13 Å

c) P3m1, 81.4 Å³ per formula unit, energy above the lowest 12.2 kJ/mol; a = 6.116 Å, c = 30.159 Å
   Cd: 4 to 6 O at 2.11–2.28 Å
   Fe: 4 to 6 O at 1.91–2.21 Å
   O: 2 to 4 Fe at 1.91–2.21 Å, 0 to 2 Cd at 2.11–2.28 Å

* * *

## Crystal structures of CdFeS2 (±0.6 kcal/mol)

a) P3m1, 89.9 Å³ per formula unit, relative energy 0.0 kcal/mol; a = 3.987 Å, c = 6.531 Å
   Cd (0.667, 0.333, 0.505): 4 S at 2.50–2.52 Å
   Fe (0.333, 0.667, 0.997): 4 S at 2.36–2.40 Å
   S (0.667, 0.333, 0.891): 3 Fe at 2.40 Å, 1 Cd at 2.52 Å
   S (0.333, 0.667, 0.357): 1 Fe at 2.36 Å, 3 Cd at 2.50 Å
b) R3m, 89.7 Å³ per formula unit, relative energy 0.0 kcal/mol; a = 3.980 Å, c = 19.606 Å
   Cd (0.333, 0.667, 0.665): 4 S at 2.50–2.52 Å
   Fe (0.000, 0.000, 0.501): 4 S at 2.35–2.40 Å
   S (0.333, 0.667, 0.536): 3 Fe at 2.40 Å, 1 Cd at 2.52 Å
   S (0.000, 0.000, 0.381): 1 Fe at 2.35 Å, 3 Cd at 2.50 Å

* * *

## Crystal structures of CdGa2O4 (±7 meV/atom)

1) R3m, 78.9 Å³ per formula unit, energy above the lowest 36 meV/atom; a = 6.045 Å, c = 59.840 Å
   Cd: 4 to 6 O at 2.08–2.27 Å
   Ga: 4 to 6 O at 1.89–2.24 Å
   O: 2 to 4 Ga at 1.89–2.24 Å, 0 to 2 Cd at 2.08–2.27 Å
2) Pnma, 70.4 Å³ per formula unit, energy above the lowest 46 meV/atom; a = 9.070 Å, b = 2.949 Å, c = 10.525 Å
   Cd: 8 O at 2.31–2.56 Å
   Ga: 6 O at 1.94–2.04 Å
   O: 3 Ga at 1.94–2.04 Å, 2 Cd at 2.31–2.56 Å
3) P3m1, 78.8 Å³ per formula unit, energy above the lowest 24 meV/atom; a = 6.051 Å, c = 29.841 Å
   Cd: 4 to 6 O at 2.08–2.27 Å
   Ga: 4 to 6 O at 1.90–2.25 Å
   O: 2 to 4 Ga at 1.90–2.25 Å, 0 to 2 Cd at 2.08–2.27 Å
4) Fd-3m, 78.7 Å³ per formula unit, energy above the lowest 0 meV/atom; a = 8.570 Å
   Cd: 4 O at 2.12 Å
   Ga: 6 O at 2.00 Å
   O: 3 Ga at 2.00 Å, 1 Cd at 2.12 Å

* * *

## Crystal structures of CdGd2Se4

A) I-42d, 164.7 Å³ per formula unit, relative energy 12 meV/atom
   Gd: 8 Se at 2.83–3.23 Å
   Cd: 4 Se at 2.76 Å
   Se: 1 Cd at 2.76 Å, 4 Gd at 2.83–3.23 Å

B) I-42d, 195.0 Å³ per formula unit, relative energy 0 meV/atom
   Gd: 6 Se at 2.85–2.90 Å
   Cd: 4 Se at 2.69 Å
   Se: 1 Cd at 2.69 Å, 3 Gd at 2.85–2.90 Å


Polymorphs of NaMg6CoO8 (calculated, ±10 kJ/mol)

1) P4/mmm, 149.0 Å³ per formula unit, energy above the lowest 23.7 kJ/mol; a = 4.191 Å, c = 8.484 Å
   Na: 6 O at 2.10–2.24 Å
   Mg: 6 O at 2.01–2.20 Å
   Co: 6 O at 2.04–2.10 Å
   O: 0 to 2 Co at 2.04–2.10 Å, 2 to 6 Mg at 2.01–2.20 Å, 0 to 2 Na at 2.10–2.24 Å

2) P4/mmm, 150.0 Å³ per formula unit, energy above the lowest 0.0 kJ/mol; a = 4.247 Å, c = 8.316 Å
   Na: 6 O at 2.12–2.31 Å
   Mg: 6 O at 2.02–2.14 Å
   Co: 6 O at 1.85–2.12 Å
   O: 0 to 2 Co at 1.85–2.12 Å, 4 to 6 Mg at 2.02–2.14 Å, 0 to 2 Na at 2.12–2.31 Å

---

Polymorphs of NaMg6CrO8

1) P4/mmm, 149.9 Å³ per formula unit, relative energy 6.7 kJ/mol; a = 4.207 Å, c = 8.471 Å
   Na: 6 O at 2.10–2.31 Å
   Mg: 6 O at 2.02–2.22 Å
   Cr: 6 O at 1.92–2.10 Å
   O: 0 to 2 Cr at 1.92–2.10 Å, 4 to 6 Mg at 2.02–2.22 Å, 0 to 2 Na at 2.10–2.31 Å
=====
-- end --
There are two types of financials from which farmers typically choose:
1. Cash basis accounting
2. Accrual basis accounting
You've probably heard this accounting terminology mentioned at your accountant's or lender's office or at various farm workshops. However, you may not fully understand their relevance to your business.
Cash Accounting
For tax purposes, most farmers are allowed to report income and expenses on a cash basis for their business and individual tax returns. What exactly does that mean? Farmers are only required to report cash received offset by cash paid before year-end, typically December 31 each year. So in many cases, farmers wait to sell grain and cattle until after the first of the year to defer the reporting of income. Meanwhile, they can prepay certain expenses such as chemical, fertilizer, and seed that won't be used until the next growing season. To answer the question looming in your mind: Yes, this is legal – just make sure your prepaid expenses don't exceed more than 50% of other farm expenses in the year of deduction to remain deductible business expenses.
In the simplest of terms, a check written to your seed dealer for a specific purchase on December 30 is a deductible business expense in the year the check was written, even if the check has not yet had a chance to clear the bank before year-end. Similarly, a check you receive the second day of January for custom hire is income in the year received, regardless that it may have been written in the prior calendar year.
Also, for many capital purchases made on the farm, as long as the asset was purchased with cash or credit, it can be deducted in the current year, as long as the asset was placed in service. While the Internal Revenue Service defines placed in service as full operational use of the asset, a broader definition equates to when the asset is first placed in a condition of being ready or available for its specific function. To be safe, make sure the asset meets both definitions.
If cash basis is so easily calculated, why worry about accrual basis accounting and financial reporting for your business operation? Here's the short answer: It's the only true measure of determining profitability for your business.
Accrual Basis Accounting
Unlike cash basis accounting (where profitability can be skewed by prepaid expenses and deferred income), accrual basis financials hide nothing. Accrual accounting reports income when earned vs. received and expenses when incurred – not necessarily when paid. So, at year-end, an accrual basis farm operator reports the following: income on grain not yet sold coupled with expenses incurred but not yet paid. Accrual accounting usually takes into account investments made in cattle and growing crops on the balance sheet as an asset, rather than an expense deducted on the income statement.
While these may sound like fairly simple changes to the cash basis equation, they tend to be more complex in calculating. Yet, the impact from these changes can be significant in creating a more accurate picture of a business's performance.
If you've always been a cash basis reporter of your income, give accrual accounting a chance. Plan a meeting with your accountant to adjust your financial statements from cash basis to accrual. This can help you become a better farm manager by looking at what segments of your operation are really generating a profit or a loss.
Once you get the hang of accrual accounting and realize the benefits, you will see that the information you derive from accrual basis financials is powerful and telling.